European Migrant Advisory Board (EMAB)
In the presence of several integration policies failing to hit the mark, there is an undeniable need to better manage the involvement of immigrants and refugees in policy-making processes. For this purpose, the Partnership on Inclusion of Migrants and Refugees has established the European Migrant Advisory Board (EMAB) as one of its actions.
The Board is a self-led group of advisors with refugee and immigrant backgrounds, working together to increase the participation of refugees and immigrants in different policy-making processes affecting their access to rights.
The Board has four objectives:
- To present the interest of refugees and immigrants through participation in policy debates and processes at local, national, and European levels;
- To ensure and promote refugees’ and immigrants’ access to rights;
- To contribute to building a positive narrative on immigration and asylum;
- To advise on refugee and immigrant-related policies.
The nine Board members from Amsterdam, Athens, Bamberg, Barcelona, Berlin, Brussels, Helsinki, Italy, Lisbon and Stockholm provide advice on immigration and asylum-related policies to the Partnership.
The EMAB wants to contribute to ending all forms of discrimination and stands for universal human rights, equality and equity for all groups, and meaningful political and social participation.
The year 2018 marked the start of the EMAB’s work. Two Board meetings and trainings (5-9 March, Brussels and 14-18 May, Amsterdam) contributed to shaping the Board’s common vision. The Board’s meeting and activities are often organised back-to-back with the Partnership’s meetings.
In December 2018, the EMAB published the "Ask the People" consultation report (read it here).
The leader of this Action is the City of Amsterdam.
More details on this Action can be found in the Action Plan. To stay up to date on upcoming editions of the European Migrant Advisory Board, please consult the Partnership website regularly and follow the Urban Agenda for the EU on Twitter @EUUrbanAgenda.
These are the Members of the EMAB (in alphabetical order of the cities or countries they live in):
Anila Noor (Amsterdam)

Computed tautomeric equilibria (gas phase, 298.15 K, from a machine-learned potential, ±1.2 kJ/mol)

tautomer A: tautomer B | ΔH (A to B) (kJ/mol) | ΔG (A to B) (kJ/mol)
- O=CC=C(O)O: O=CCC(=O)O | -15 | -23
- O=C(O)C=CO: O=CCC(=O)O | 16 | 9

Anila Noor is a human rights activist and researcher. She has been based in the Netherlands since 2013 working as an independent researcher. She holds two Masters Degrees; an M.A. in Conflict and Peace Studies from Erasmus University in the Netherlands and an MSc from Allama Iqbal Open University in Pakistan specialising in Gender and Women Studies. Anila worked for more than 12 years in research institutions and NGOs in Pakistan with two focus areas: women’s rights and forced migration and integration policies. She has presented working papers at Oxford University and Bristol University in the UK and was part of a Summer School on “Forced Migration and Displacement” at the University of Tübingen, Germany. She is an Emancipation Ambassador of EP- Nuffic (Netherlands) and alumni of “World Class – The Hague”. Anila is also a member of Kaldor Centre of Emerging Scholars Network Australia. Currently, she works on the subject of Receiving Refugees in Urban Settings: Narratives from the Netherlands. She became involved in the subject of forced migration and identity crises after going through the same experience.
Asef Farjam (Athens)

Asef Farjam is a sociologist and intercultural mediator with a refugee background from Afghanistan, who has been living in Greece since 2007. He currently works with Doctors of the World in Athens as an intercultural mediator. He obtained his Bachelor’s degree in Sociology in 2015 from Panteion University of Athens and currently is an MA student in Sustainable Development at the Xarokopio University of Athens. Earlier in 2005 he accomplished an MCSE (Microsoft Networking Administration) course at Debagarane Tehran Technical Institute Shraz, Iran. In September of 2013, he was nominated by the US ambassador of Athens Daniel Smith as an IVLP (international visitor leadership program) on the "Role of NGOs in Promoting Minority Integration in the United States". Asef Farjam’s mother tongue is Dari, but he is also fluent in English, Greek, Pashto, Farsi and Urdu. Since 2009, Farjam has been supporting refugees, migrants and other minority groups through work and volunteering with several NGOs such as UNHCR, the Hellenic Red Cross, MDM and the Orange House project across the country. His life has been shaped by his work and personal experience and his strong belief in human dignity, universal values and sense of responsibility, moving him to be passionate about finding effective solutions in a challenging time. He is dedicated to the empowerment refugees and migrants to integrate and build a new life in their new host societies because he strongly believes that integration benefits both refugees and the host communities.
Ana Lucía Olivos Pairazamán (Barcelona)

Ana Lucía Olivos Pairazamán was born in Lima (Perú) and she has been living in Barcelona for 27 years. She graduated in Political Sciences at the Autonomous University of Barcelona (UAB) and has two Master degrees in International Cooperation from University of Valencia (UV) and in Immigration Management from Pompeu Fabra University. She has experience in international migration projects as a result of her participation as Peer Advisor in a project led by the International Organization for Migration (IOM). Besides this, Ana Lucía knows many organisations and NGOs with a focus on Migration in Barcelona. She has worked as a job counsellor for migrants and refugees to support their labour market integration. In her free time, she participates in different activities and projects to raise awareness and to promote interculturality in the city of Barcelona.
Shaza Rihawi (Bamberg)

Shaza is a Syrian Refugee resident in Bamberg, Germany who is deeply involved in human rights issues and has first-hand experience in dealing with refugees and women’s crisis. A founding member of the Network for refugee voices (NRV), a founding member of international wawe. Currently working on a five-year research project at the LifBi Institute as a research assistant for culture aspects, conducting Longitudinal Research on Refugees in the German Educational System. Previously worked as a senior community service assistant for 8 years, with the United Nations High Commissioner for Refugees (UNHCR), in Damascus. Prior to that, worked with the United Nations Relief and Works Agency (UNRWA) and the Centre for Strategic Studies in Syria. Shaza hold a Bachelor’s degree and a post-graduate degree in sociology and a Master in psychosocial work. In addition to political science from Maxwell School-Syracuse University.
Namarig Abkr (Berlin)

Namarig Abkr is an Open City Fellow with Migrationsrat Berlin-Brandenburg in Berlin. She is a political and human rights activist born in South Darfur, Sudan. She studied water and environmental engineering in Sudan University for Science and Technology. Namarig worked with displaced women and youth in Darfur and she was a part of a youth movement against the Sudanese government. In Berlin she is a football coach for a self-led group of refugee women. She also continues her own education on theoretical topics such as social change, gender equality and feminist tools for social change.
Sinthujan Varatharajah (Berlin)

Sinthujan Varatharajah is a Berlin-based essayist and researcher. They hold a MSc in Human Rights (Honours) from the University of Roehampton, and a MSc in Race, Ethnicity and Postcolonial Studies from the London School of Economics. They are currently a PhD Candidate in Political Geography at University College London. Sinthujan has worked for the legal defense of asylum seekers as well as towards providing alternative housing solutions for refugees in London and Berlin.
Abdirizak Hagi (Helsinki)

Abdirizak Hagi is a Finnish-Somali career consultant at the City of Helsinki. Abdirizak Hagi has several years of experience in career counseling and social mobilization. In 2011, he ran for the executive board membership of the Finnish Somali League and was elected. His primary task was to mobilise the Finnish-Somali youth to become active members of the greater Finnish society. His passion to work for the greater good of the community led him to study law at the Tallinn University School of Law. In 2016, he graduated with a Bachelor degree in law, specializing in Transitional Justice, searching the challenges of transitional justice in his native country’s efforts to restore peace, security, stability and good governance. That same year, Abdirizak started working as a career consultant at the Helsinki Skills Center. The Skills Center was established to assist immigrants over 17 years old who have been granted a residence permit in Helsinki to find a work place or education of their interest. Abdirizak Hagi helps his clients to explore their purpose and uncover their “dream job". He is excellent in assisting clients to find long lasting and cost-effective solutions. In his spare time Abdirizak voluntarily helps clients of immigrant background with legal issues, specifically issues related to the Finnish Aliens Act.
Lamin Fadera (Italy)

Lamin is a Gambian refugee and a migration advocate who is currently based in northern Italy. He has an Advanced Diploma in Financial Accounting and Entrepreneurship and Micro-Finance at The Gambia Technical Training Institute. He spent seven years working in government, including the Immigration Department, where among others things he oversaw registration of refugees from neighbouring countries. He later fell out with the former authoritarian regime, leading to his exile in November 2013. He crossed the Mediterranean along with many other refugees to Italy to seek protection and later on acquired a legal status. In Italy he completed a Junior School Certificate in 2015 and a professional course in Inter-cultural Mediation. He is a social worker with one of the biggest coporatives in his area, working as a mediator, counselor and an interpreter. In March 2016 he worked with a group of migrants to form Migr Action, with the objective of providing migrants with accurate infomation about asylum processes and their rights to protection, amongst other things.
Nour Machlah (Lisbon)

/*
## Bonds broken and formed, calculated (isolated molecules, 298.15 K, bond dissociation enthalpies in kJ/mol, machine-learned potential, ±1.7 kJ/mol)

[C-]#[N+]CCl + C → [C-]#[N+]C(C)Cl + [H][H]: ΔH 33 kJ/mol
  broken: C-H in [C-]#[N+]CCl 383, C-H in C 438
  formed: C-C in [C-]#[N+]C(C)Cl 353, H-H in [H][H] 435

* * *

Relaxed molecules, calculated positions (Å). Atoms in the order of the SMILES, hydrogens last

# C=C/C=C(/C(C)=O)C(=O)CC(C)=O

atom x y z
C1 0.23 -2.00 -3.58
C2 0.19 -0.95 -2.75
C3 -0.45 -1.06 -1.46
C4 -0.57 -0.11 -0.51
C5 -1.22 -0.43 0.79
C6 -1.71 -1.84 1.05
O7 -1.36 0.43 1.64
C8 -0.05 1.28 -0.73
O9 -0.10 1.79 -1.83
C10 0.53 2.06 0.43
C11 1.33 1.24 1.42
C12 1.39 1.76 2.82
O13 1.88 0.22 1.07
H14 0.71 -1.94 -4.55
H15 -0.22 -2.95 -3.31
H16 0.63 -0.01 -3.04
H17 -0.84 -2.05 -1.23
H18 -2.44 -2.14 0.30
H19 -0.88 -2.54 1.02
H20 -2.16 -1.86 2.04
H21 -0.27 2.59 0.94
H22 1.20 2.81 -0.01
H23 0.40 1.68 3.26
H24 2.11 1.19 3.40
H25 1.66 2.82 2.82

Bonds of each atom but hydrogen, with their lengths:
C1: C2 1.34, H14 1.08, H15 1.09
C2: C1 1.34, C3 1.44, H16 1.08
C3: C2 1.44, C4 1.35, H17 1.09
C4: C3 1.35, C5 1.49, C8 1.50
C5: C4 1.49, C6 1.52, O7 1.22
C6: C5 1.52, H18 1.09, H19 1.09, H20 1.09
O7: C5 1.22
C8: C4 1.50, O9 1.21, C10 1.51
O9: C8 1.21
C10: C8 1.51, C11 1.51, H21 1.09, H22 1.10
C11: C10 1.51, C12 1.49, O13 1.21
C12: C11 1.49, H23 1.09, H24 1.09, H25 1.09
O13: C11 1.21

Double bonds: C1=C2, C3=C4, C5=O7, C8=O9, C11=O13

# CC[C@H]1C=CCC[C@H]1c1ccc(F)cc1

atom x y z
C1 0.43 0.60 3.14
C2 0.39 0.64 1.61
C3 -0.73 -0.22 1.01
C4 -2.09 0.21 1.50
C5 -2.99 0.83 0.73
C6 -2.74 1.20 -0.70
C7 -1.28 1.05 -1.09
C8 -0.72 -0.25 -0.53
C9 0.63 -0.64 -1.08
C10 1.03 -1.98 -1.01
C11 2.28 -2.39 -1.47
C12 3.13 -1.44 -1.99
F13 4.34 -1.83 -2.44
C14 2.78 -0.11 -2.08
C15 1.53 0.28 -1.62
H16 0.53 -0.43 3.49
H17 1.27 1.17 3.52
H18 -0.48 1.01 3.57
H19 1.35 0.30 1.22
H20 0.26 1.68 1.29
H21 -0.56 -1.25 1.37
H22 -2.34 -0.01 2.53
H23 -3.95 1.09 1.15
H24 -3.09 2.22 -0.89
H25 -3.36 0.55 -1.34
H26 -0.72 1.90 -0.69
H27 -1.16 1.08 -2.17
H28 -1.42 -1.05 -0.82
H29 0.35 -2.72 -0.61
H30 2.59 -3.43 -1.43
H31 3.48 0.60 -2.50
H32 1.25 1.33 -1.68

Bonds of each atom but hydrogen, with their lengths:
C1: C2 1.53, H16 1.09, H17 1.08, H18 1.09
C2: C1 1.53, C3 1.53, H19 1.09, H20 1.10
C3: C2 1.53, C4 1.51, C8 1.54, H21 1.10
C4: C3 1.51, C5 1.34, H22 1.08
C5: C4 1.34, C6 1.50, H23 1.08
C6: C5 1.50, C7 1.52, H24 1.09, H25 1.10
C7: C6 1.52, C8 1.52, H26 1.09, H27 1.09
C8: C3 1.54, C7 1.52, C9 1.51, H28 1.10
C9: C8 1.51, C10 1.40, C15 1.40
C10: C9 1.40, C11 1.39, H29 1.08
C11: C10 1.39, C12 1.38, H30 1.09
C12: C11 1.38, F13 1.35, C14 1.38
F13: C12 1.35
C14: C12 1.38, C15 1.39, H31 1.08
C15: C9 1.40, C14 1.39, H32 1.09

Double bond: C4=C5
Aromatic bonds: C9:C10, C9:C15, C10:C11, C11:C12, C12:C14, C14:C15

# C=CO[C@H](/C=C/O)B(O)O

atom x y z
C1 -0.05 -0.48 2.69
C2 -0.34 -1.42 1.79
O3 -0.43 -1.28 0.44
C4 -0.18 0.05 -0.07
C5 -0.60 0.06 -1.50
C6 -1.57 0.86 -1.94
O7 -2.00 0.97 -3.23
B8 1.37 0.39 0.05
O9 1.75 1.69 0.12
O10 2.31 -0.59 0.00
H11 0.16 0.55 2.45
H12 -0.01 -0.77 3.73
H13 -0.54 -2.44 2.08
H14 -0.79 0.77 0.49
H15 -0.08 -0.60 -2.19
H16 -2.12 1.52 -1.29
H17 -1.48 0.38 -3.78
H18 2.70 1.79 0.13
H19 1.91 -1.46 0.02

Bonds of each atom but hydrogen, with their lengths:
C1: C2 1.33, H11 1.08, H12 1.08
C2: C1 1.33, O3 1.36, H13 1.08
O3: C2 1.36, C4 1.45
C4: O3 1.45, C5 1.49, B8 1.59, H14 1.10
C5: C4 1.49, C6 1.33, H15 1.09
C6: C5 1.33, O7 1.36, H16 1.08
O7: C6 1.36, H17 0.96
*/
(end of the data)

Nour Machlah is an architecture master’s student, public speaker and policy advisor based in Lisbon. After the Syrian war, he moved to Lebanon, Turkey, and since 2014 he is studying in Portugal completing his architecture master's degree. He has taken part in conferences all over Portugal and Europe on integration, human rights, peace and war, as well as the dialogue between cultures and religions. In 2016, he was a speaker at the European Parliament in Strasbourg and in 2017, he represented the European Youth Forum in one of the debates at the European Parliament in Brussels being an ideas-giver regarding to the new common European asylum system. In November 2017, he presented his first TEDx talk in TEDx Porto on the topic of Stereotyping. Since 2016, he has been involved in the integration process for migrant and refugees in Portugal with being an advisor for social inclusion topics.
Adam Elsod (EMAB facilitator)

Adam Elsod provides support to the board in terms of capacity building, facilitation, and strategic advice. Adam represents Civic & Co, a consulting company that designs innovative learning solutions for sustainable change, with expertise and focus on migration and diversity. It aims to contribute to a progressive and pluralist society where individuals and institutions realise their full potentials and grow.
Here is a short video about the establishment of a European Migrant Advisory Board: